What parental rights do step parents have?


What parental rights do step parents have?

-- calculated results --
~~~
## Crystal structures (computed, ±0.03 eV per atom)

CoSnO3
Space group Pnma (No. 62), 20 atoms in the conventional cell
Cell: a = 5.324 Å, b = 7.656 Å, c = 5.308 Å
Co ×4; neighbours 4 O at 2.01–2.10 Å
Sn ×4; neighbours 6 O at 2.03–2.08 Å
O ×4; neighbours 2 Co at 2.05–2.10 Å, 2 Sn at 2.08 Å
O ×8; neighbours 1 Co at 2.01 Å, 2 Sn at 2.03–2.05 Å
Volume 54.1 Å³ per formula unit, formation energy -8.18 eV per formula unit

Co2SnO4
Space group Imma (No. 74), 28 atoms in the conventional cell
Cell: a = 5.979 Å, b = 6.194 Å, c = 8.678 Å
Co ×4; neighbours 4 O at 1.99–2.01 Å
Co ×4; neighbours 6 O at 2.08–2.16 Å
Sn ×4; neighbours 6 O at 2.03–2.08 Å
O ×8; neighbours 2 Co at 2.01–2.16 Å, 2 Sn at 2.08 Å
O ×8; neighbours 3 Co at 1.99–2.08 Å, 1 Sn at 2.03 Å
Volume 80.4 Å³ per formula unit, formation energy -11.02 eV per formula unit

ZnCoSn2O7
Space group P2_1/c (No. 14), 88 atoms in the conventional cell
Cell: a = 6.935 Å, b = 14.311 Å, c = 11.582 Å, β = 110.57 °
Zn ×4; neighbours 5 O at 1.98–2.12 Å
Zn ×4; neighbours 4 O at 1.93–2.08 Å
Co ×4; neighbours 5 O at 1.84–2.02 Å
Co ×4; neighbours 6 O at 1.75–2.04 Å
Sn ×4; neighbours 5 O at 1.99–2.03 Å
Sn ×4; neighbours 5 O at 1.95–2.13 Å
Sn ×4; neighbours 6 O at 2.01–2.11 Å
Sn ×4; neighbours 6 O at 1.96–2.44 Å
O ×4; neighbours 1 Zn at 1.97 Å, 2 Sn at 2.02 Å
O ×4; neighbours 1 Co at 1.89 Å, 2 Sn at 2.03–2.06 Å
O ×4; neighbours 1 Co at 1.85 Å, 2 Sn at 2.00–2.44 Å
O ×4; neighbours 2 Sn at 1.96–2.03 Å, 1 Co at 1.99 Å
O ×4; neighbours 1 Co at 1.75 Å, 1 Zn at 1.98 Å, 1 Sn at 2.05 Å
O ×4; neighbours 1 Sn at 2.02 Å, 2 Co at 2.02–2.04 Å, 1 Zn at 2.08 Å
O ×4; neighbours 1 Co at 1.90 Å, 1 Sn at 1.96 Å, 1 Zn at 2.10 Å
O ×4; neighbours 2 Zn at 1.93–2.06 Å, 1 Sn at 1.95 Å
O ×4; neighbours 2 Sn at 2.01–2.11 Å, 1 Zn at 2.12 Å
O ×4; neighbours 2 Sn at 2.11 Å
O ×4; neighbours 2 Co at 1.83–1.91 Å, 1 Sn at 2.08 Å
O ×4; neighbours 2 Sn at 1.99–2.11 Å, 1 Zn at 2.08 Å
O ×4; neighbours 1 Co at 1.82 Å, 1 Zn at 1.96 Å, 1 Sn at 2.01 Å
O ×4; neighbours 1 Co at 1.84 Å, 2 Sn at 2.07–2.11 Å
Volume 134.5 Å³ per formula unit, formation energy -15.31 eV per formula unit

Sr2CoO3
Space group Immm (No. 71), 12 atoms in the conventional cell
Cell: a = 3.516 Å, b = 3.898 Å, c = 12.550 Å
Sr ×4; neighbours 7 O at 2.50–2.63 Å
Co ×2; neighbours 4 O at 1.93–1.95 Å
O ×2; neighbours 2 Co at 1.95 Å, 4 Sr at 2.55 Å
O ×4; neighbours 1 Co at 1.93 Å, 5 Sr at 2.50–2.63 Å
Volume 86.0 Å³ per formula unit, formation energy -14.69 eV per formula unit

SrCo12O19
Space group P6_3/mmc (No. 194), 64 atoms in the conventional cell
Cell: a = 5.625 Å, c = 21.717 Å
Sr ×2; neighbours 12 O at 2.63–2.82 Å
Co ×12; neighbours 6 O at 1.86–1.91 Å
Co ×4; neighbours 6 O at 1.89–1.90 Å, 1 Co at 2.55 Å
Co ×2; neighbours 6 O at 1.89 Å
Co ×4; neighbours 4 O at 1.91–1.94 Å
Co ×2; neighbours 5 O at 1.83–2.10 Å
O ×4; neighbours 4 Co at 1.91–1.94 Å
O ×4; neighbours 4 Co at 1.89–2.10 Å
O ×12; neighbours 3 Co at 1.86–1.89 Å, 1 Sr at 2.63 Å
O ×12; neighbours 4 Co at 1.89–1.91 Å
O ×6; neighbours 3 Co at 1.83–1.90 Å, 2 Sr at 2.82 Å
Volume 297.6 Å³ per formula unit, formation energy -45.78 eV per formula unit
Same arrangement of atoms: NaFe12O19

Sr18Co12O35
Space group P1 (No. 1), 65 atoms in the conventional cell
Cell: a = 7.678 Å, b = 11.784 Å, c = 11.789 Å, α = 118.81 °, β = 99.35 °, γ = 99.39 °
Sr: neighbours 7 to 10 O at 2.36–2.97 Å
Co: neighbours 4 to 5 O at 1.82–2.15 Å
O: neighbours 1 to 2 Co at 1.82–2.15 Å, 4 to 5 Sr at 2.36–2.97 Å
~~~

Stepparents have limited legal rights when their stepchildren are involved. This is due to the fact that a divorce dissolves marriage, not parental rights. Therefore, each biological parent maintains their rights to their child. Because of this, stepparents do not have many legal rights without pursuing adoption.

Can my ex go after my new spouse’s income?

If your ex-spouse remarries, the new spouse is not responsible for providing for your children financially, in most cases. In certain situations, however, the new spouse’s income may become part of community property shared with your ex-spouse and be considered in the child support calculation.

Can a non biological father be forced to pay child support?

California law is very strict regarding a parent’s obligation to a child. Every parent is responsible to support all of his or her children. If you are not the biological parent of a child, you typically will not need to pay to support that child after a divorce or separation, except in limited circumstances.

Should step parents discipline their stepchildren?

What follows is calculated results that someone left in the article.
____________
# Sr4LaMn5O13 polymorphs (computed, from a machine-learned potential, ±15 kJ/mol)

a) P4/m, 283.3 Å³ per formula unit, relative energy 38.3 kJ/mol
   Sr: 10 O at 2.54–2.84 Å
   La: 12 O at 2.71–2.87 Å
   Mn: 5 to 6 O at 1.88–2.04 Å
   O: 2 Mn at 1.88–2.04 Å, 2 to 4 Sr at 2.54–2.84 Å, 0 to 2 La at 2.71–2.87 Å

b) C2/m, 283.7 Å³ per formula unit, relative energy 90.9 kJ/mol
   Sr: 9 to 11 O at 2.59–2.95 Å
   La: 12 O at 2.61–2.99 Å
   Mn: 4 to 6 O at 1.86–2.10 Å
   O: 2 Mn at 1.86–2.10 Å, 2 to 4 Sr at 2.59–2.95 Å, 0 to 2 La at 2.61–2.99 Å

c) Pm, 285.0 Å³ per formula unit, relative energy 0.0 kJ/mol
   Sr: 10 to 12 O at 2.56–3.01 Å
   La: 10 O at 2.48–2.73 Å
   Mn: 5 to 6 O at 1.86–2.15 Å
   O: 2 Mn at 1.86–2.15 Å, 0 to 2 La at 2.48–2.73 Å, 2 to 4 Sr at 2.56–3.01 Å


# SrLa3Mn4O12 polymorphs (±13 kJ/mol)

A) R-3c, 231.0 Å³ per formula unit, relative energy 0.0 kJ/mol
   Sr: 12 O at 2.53–3.03 Å
   La: 12 O at 2.47–3.02 Å
   Mn: 6 O at 1.94 Å
   O: 2 Mn at 1.94 Å, 3 La at 2.47–3.02 Å, 1 Sr at 2.53–3.03 Å

B) P2, 231.0 Å³ per formula unit, relative energy 2.0 kJ/mol
   Sr: 12 O at 2.53–3.03 Å
   La: 12 O at 2.46–3.03 Å
   Mn: 6 O at 1.94–1.96 Å
   O: 2 Mn at 1.94–1.96 Å, 2 to 4 La at 2.46–3.03 Å, 0 to 2 Sr at 2.53–3.03 Å

C) Im-3m, 229.8 Å³ per formula unit, relative energy 26.8 kJ/mol
   Sr: 12 O at 2.77 Å
   La: 12 O at 2.69–2.73 Å
   Mn: 6 O at 1.93 Å
   O: 2 Mn at 1.93 Å, 3 La at 2.69–2.73 Å, 1 Sr at 2.77 Å

D) I4/mmm, 230.4 Å³ per formula unit, relative energy 23.1 kJ/mol
   Sr: 12 O at 2.58–2.87 Å
   La: 12 O at 2.59–2.89 Å
   Mn: 6 O at 1.94 Å
   O: 2 Mn at 1.94 Å, 3 La at 2.59–2.89 Å, 1 Sr at 2.58–2.87 Å


# SrLaFeO4 polymorphs (±5 kJ/mol)

a) I4mm, 93.6 Å³ per formula unit, energy above the lowest 0.0 kJ/mol
   Sr: 9 O at 2.40–2.75 Å
   La: 9 O at 2.37–2.75 Å
   Fe: 6 O at 1.93–2.19 Å
   O: 1 Fe at 2.19 Å, 1 Sr at 2.40 Å, 4 La at 2.75 Å
   O: 1 Fe at 2.06 Å, 1 La at 2.37 Å, 4 Sr at 2.75 Å
   O: 2 Fe at 1.93 Å, 2 La at 2.57 Å, 2 Sr at 2.68 Å

b) Cmcm, 93.8 Å³ per formula unit, energy above the lowest 4.6 kJ/mol
   Sr: 9 O at 2.42–2.75 Å
   La: 9 O at 2.35–2.76 Å
   Fe: 6 O at 1.93–2.27 Å
   O: 1 Fe at 2.27 Å, 3 La at 2.35–2.76 Å, 2 Sr at 2.75 Å
   O: 1 Fe at 2.01 Å, 3 Sr at 2.42–2.74 Å, 2 La at 2.74 Å
   O: 2 Fe at 1.93 Å, 2 La at 2.61 Å, 2 Sr at 2.65 Å


# Crystal structures (±0.7 kcal/mol per atom)

Sr2Co4La3FeO15
Space group R3m (No. 160), 75 atoms in the conventional cell
Cell: a = 5.384 Å, c = 33.023 Å
Sr ×3 at 0.6667 0.3333 0.0328
Sr ×3 at 0.3333 0.6667 0.1669
La ×3 at 0.0000 0.0000 0.1001
La ×3 at 0.6667 0.3333 0.2338
La ×3 at 0.0000 0.0000 0.3001
Fe ×3 at 0.3333 0.6667 0.0668
Co ×3 at 0.6667 0.3333 0.1336
Co ×3 at 0.0000 0.0000 0.1988
Co ×3 at 0.3333 0.6667 0.2670
Co ×3 at 0.0000 0.0000 0.0004
O ×9 at 0.8303 0.6606 0.1662
O ×9 at 0.5037 0.0073 0.2985
O ×9 at 0.1636 0.3273 0.0326
O ×9 at 0.5028 0.0056 0.1005
O ×9 at 0.1670 0.3340 0.2356
Volume 276.4 Å³ per formula unit, formation energy -1361 kcal/mol

Sr2CoLa3Fe4O15
Space group R3m (No. 160), 75 atoms in the conventional cell
Cell: a = 5.434 Å, c = 33.293 Å
Sr ×3 at 0.6667 0.3333 0.0354
Sr ×3 at 0.3333 0.6667 0.1652
La ×3 at 0.0000 0.0000 0.1016
La ×3 at 0.6667 0.3333 0.2304
La ×3 at 0.0000 0.0000 0.3008
Fe ×3 at 0.0000 0.0000 0.1987
Fe ×3 at 0.3333 0.6667 0.2666
Fe ×3 at 0.0000 0.0000 0.0007
Fe ×3 at 0.3333 0.6667 0.0678
Co ×3 at 0.6667 0.3333 0.1331
O ×9 at 0.5033 0.4967 0.2991
O ×9 at 0.8301 0.1699 0.1663
O ×9 at 0.1642 0.8358 0.2349
O ×9 at 0.1663 0.8337 0.0326
____________
-- end --

Disciplining stepchildren as a stepparent is tough. Family psychologist Patricia Papernow reports that “stepkids are constantly testing the boundaries of the new family dynamic and are likely to push some buttons. Therefore, stepparents should respond with an authoritative, or even permissive, type of parenting style.”

Should step parents have boundaries?

[simulation data, not part of this piece]
/*
# Crystal structures (computed, ±5 kJ/mol per atom)

### ZnTi2P2O8
Space group P-1 (No. 2), 52 atoms in the conventional cell
Cell: a = 4.894 Å, b = 7.954 Å, c = 15.920 Å, α = 88.90 °, β = 84.43 °, γ = 76.89 °
Ti ×2 at 0.7575 0.8037 0.0414; neighbours 7 O at 2.11–2.80 Å
Ti ×2 at 0.5884 0.6839 0.4607; neighbours 7 O at 2.12–2.70 Å
Ti ×1 at 0.5000 0.5000 0.0000; neighbours 6 O at 2.12–2.26 Å
Ti ×2 at 0.3668 0.2824 0.7389; neighbours 5 O at 2.04–2.47 Å
Ti ×1 at 0.0000 0.0000 0.5000; neighbours 6 O at 2.14–2.28 Å
Zn ×2 at 0.5276 0.1584 0.1684; neighbours 6 O at 2.03–2.31 Å
Zn ×2 at 0.9142 0.2890 0.3172; neighbours 4 O at 1.95–2.00 Å
P ×2 at 0.9510 0.4150 0.1291; neighbours 4 O at 1.53–1.55 Å
P ×2 at 0.1497 0.5944 0.3804; neighbours 4 O at 1.50–1.57 Å
P ×2 at 0.7801 0.0812 0.8776; neighbours 4 O at 1.52–1.56 Å
P ×2 at 0.5061 0.9225 0.6297; neighbours 4 O at 1.52–1.56 Å
O ×2 at 0.3087 0.6523 0.8904; neighbours 1 P at 1.55 Å, 1 Zn at 2.03 Å, 1 Ti at 2.26 Å
O ×2 at 0.3507 0.0554 0.0714; neighbours 1 P at 1.56 Å, 1 Zn at 2.11 Å, 2 Ti at 2.15–2.50 Å
O ×2 at 0.1711 0.1289 0.3839; neighbours 1 P at 1.53 Å, 1 Zn at 1.95 Å, 1 Ti at 2.28 Å
O ×2 at 0.0304 0.7449 0.4438; neighbours 1 P at 1.55 Å, 3 Ti at 2.20–2.70 Å
O ×2 at 0.8396 0.6068 0.9497; neighbours 1 P at 1.53 Å, 2 Ti at 2.11 Å
O ×2 at 0.2651 0.6419 0.2945; neighbours 1 P at 1.50 Å, 1 Ti at 2.05 Å
O ×2 at 0.3252 0.7511 0.0702; neighbours 1 P at 1.54 Å, 3 Ti at 2.25–2.80 Å
O ×2 at 0.1031 0.0371 0.8695; neighbours 1 P at 1.53 Å, 1 Zn at 2.14 Å, 1 Ti at 2.17 Å
O ×2 at 0.3727 0.4705 0.4262; neighbours 1 P at 1.53 Å, 2 Ti at 2.16–2.29 Å
O ×2 at 0.1457 0.3920 0.8508; neighbours 1 P at 1.53 Å, 2 Ti at 2.09–2.30 Å
O ×2 at 0.3918 0.8276 0.7070; neighbours 1 P at 1.56 Å, 2 Zn at 2.00–2.07 Å
O ×2 at 0.8860 0.5215 0.3646; neighbours 1 P at 1.57 Å, 1 Zn at 1.98 Å, 2 Ti at 2.22–2.47 Å
O ×2 at 0.0951 0.3114 0.2020; neighbours 1 P at 1.54 Å, 2 Zn at 1.98–2.21 Å
O ×2 at 0.5866 0.8824 0.3610; neighbours 1 P at 1.52 Å, 2 Ti at 2.04–2.22 Å
O ×2 at 0.6180 0.1265 0.4485; neighbours 1 P at 1.53 Å, 2 Ti at 2.12–2.14 Å
O ×2 at 0.6553 0.0791 0.7939; neighbours 1 P at 1.52 Å, 1 Ti at 2.13 Å, 1 Zn at 2.31 Å
Volume 150.2 Å³ per formula unit, formation energy -3041 kJ/mol

---

### Ti2ReIr
Space group Fm-3m (No. 225), 16 atoms in the conventional cell
Cell: a = 6.176 Å
Ti ×8 at 0.2500 0.7500 0.2500; neighbours 4 Ir at 2.67 Å, 4 Re at 2.67 Å, 6 Ti at 3.09 Å
Re ×4 at 0.5000 0.0000 0.0000; neighbours 8 Ti at 2.67 Å, 6 Ir at 3.09 Å
Ir ×4 at 0.0000 0.0000 0.0000; neighbours 8 Ti at 2.67 Å, 6 Re at 3.09 Å
Volume 58.9 Å³ per formula unit, formation energy -275 kJ/mol

-----

Relaxed crystal structure (calculated, ±1.2 kcal/mol per atom)

Ce2FeRu3
Space group R-3m (No. 166), 18 atoms in the conventional cell
Cell: a = 5.523 Å, c = 11.802 Å
Ce ×6 at 0.6667 0.3333 0.9622
Fe ×3 at 0.6667 0.3333 0.3333
Ru ×9 at 0.1667 0.8333 0.8333
Volume 103.9 Å³ per formula unit, formation energy −35 kcal/mol
*/

Boundaries are a must. For example, if you don’t want the kids to play in your office or man-cave, make that clear. Kids, biological or step, will act out. Even once you’ve established solid clear boundaries, kids will still push them. They will attempt to play both parents off each other.

Is a step-parent still a step-parent after divorce?

When remarried couples divorced, children nearly always went with the biological parent and often never saw or interacted with their stepparent or stepsiblings again. Our legal systems, however, generally do not recognize rights or responsibilities for ex-stepparents after a divorce.

How do you deal with stepchildren issues?

Dealing with Difficult Step-Children

  1. Expect Step-Children to Have Different Value Systems.
  2. Discuss Behavioral Patterns and Observations with your Partner.
  3. Let the Parent Take the Lead on Discipline.
  4. Check Yourself When Feeling Envy.
  5. Honor Needs for Alone Time.
  6. Get Outside Help When You Feel Stuck.